National Zero reader Wok Your Dog submitted this lovely Thanksgiving wish to our President:
Donnie, 80 million Americans voted against you and you were defeated soundly, by one of the largest margins in a century and it’s not simply because you want to end immigration, your tariff policies, “America First” MAGA BS, or even your Orange hair.
The majority of Americans think you just don’t “get it,” that you are in way over your head, have no idea how to govern. You wanted the “job” of President so you could be the most powerful man in the world and you proved that you came into the position ill prepared, made terrible hiring decisions and fired anyone who disagreed with you.
[simulation data, not part of this article]
/*
Polymorphs of Yb2SO2 (calculated, machine-learned potential, ±3 kJ/mol)

A) P-3m1, 77.3 Å³ per formula unit, relative energy 0.0 kJ/mol
   Yb: 4 O at 2.22–2.25 Å, 3 S at 2.82 Å
   S: 6 Yb at 2.82 Å
   O: 4 Yb at 2.22–2.25 Å

B) Pm, 103.6 Å³ per formula unit, relative energy 183.7 kJ/mol
   Yb: 3 O at 2.14–2.19 Å, 2 S at 2.70 Å
   Yb: 3 O at 2.11–2.13 Å, 2 S at 2.61–2.75 Å
   S: 4 Yb at 2.61–2.75 Å
   O: 3 Yb at 2.13 Å
   O: 3 Yb at 2.11–2.19 Å

---

Lowest-energy products of mixtures of solids, 0 K

2 Yb2S3 + 3 Ni = Ni3S2 + 4 YbS
Formation energies (kcal/mol): Yb2S3 -235.8; Ni 0.0; Ni3S2 -53.3; YbS -110.0.
ΔE = 1×(-53.3) + 4×(-110.0) − 2×(-235.8) − 3×(0.0) ≈ -22 ± 10 kcal/mol

BI3 + PbI2: no products of lower energy found

K2S + 3 NiS = K2Ni3S4
Formation energies (kcal/mol): K2S -86.7; NiS -21.9; K2Ni3S4 -180.5.
ΔE = 1×(-180.5) − 1×(-86.7) − 3×(-21.9) ≈ -28 ± 5 kcal/mol

---

2 Yb2S3 + 3 Hf ⟶ Hf2S + HfS + 4 YbS
Formation energies (kcal/mol): Yb2S3 -235.8; Hf 0.0; Hf2S -84.4; HfS -80.5; YbS -110.0.
ΔE = 1×(-84.4) + 1×(-80.5) + 4×(-110.0) − 2×(-235.8) − 3×(0.0) ≈ -133 ± 10 kcal/mol

RuCl3 + BCl3: no products of lower energy found

4 TlI3 + 3 Th ⟶ 4 Tl + 3 ThI4
Formation energies (kcal/mol): TlI3 -30.957; Th 0.000; Tl 0.000; ThI4 -160.114.
ΔE = 4×(0.000) + 3×(-160.114) − 4×(-30.957) − 3×(0.000) ≈ -357 ± 9 kcal/mol

2 Rb2Te + PtTe2 ⟶ 2 RbTe + Rb2PtTe2
Formation energies (kcal/mol): Rb2Te -81.1; PtTe2 -27.2; RbTe -46.5; Rb2PtTe2 -102.8.
ΔE = 2×(-46.5) + 1×(-102.8) − 2×(-81.1) − 1×(-27.2) ≈ -6 ± 6 kcal/mol

---

Yb2S3 + ZrS2: no products of lower energy found

ZnI2 + ErI3: no products of lower energy found

Sc2O3 + Sm2O3 → 2 SmScO3
Formation energies (eV): Sc2O3 -19.9254; Sm2O3 -18.8403; SmScO3 -19.5045.
ΔE = 2×(-19.5045) − 1×(-19.9254) − 1×(-18.8403) ≈ -0.24 ± 0.17 eV

---

Yb2S3 + SnS2: no products of lower energy found
2 RhCl3 + 6 Hg ⟶ 2 Rh + 3 Hg2Cl2   -171 ± 30 kJ/mol
NbI5 + PbI2: no products of lower energy found

---

Bond lengths by coordination number

{"bond": "Yb–S", "neighbours": "6", "average length, median (Å)": "2.69", "average length, middle 80% (Å)": "2.65–2.82", "crystals": "29", "example": "YbSmS2"}
{"bond": "Yb–S", "neighbours": "8", "average length, median (Å)": "2.90", "average length, middle 80% (Å)": "2.78–3.01", "crystals": "7", "example": "YbDy2S4"}
*/
I do not think you are inherently evil, or even a bad person, just a terrible President. Every policy you enacted, every Executive Order you signed had little to do with politics but everything to hold onto you voting base’s continued support, to satisfy their biases, xenophobia, racism, and selfishness. Many of your policies hurt businesses, cost Americans jobs, and damaged the economy, but China is Evil, Defund the UN, NATO, and quit the WHO, the Paris Accords, the Iran deal, and TPP reads well for the Red Hat wearing, generally hard working but dissatisfied working class non urban population.
-- simulation data --
____________
Relaxed crystal structures (calculated, ±0.05 eV/atom)

### AlH5Se2O8
Space group P2_1 (No. 4), 32 atoms in the conventional cell
Cell: a = 7.313 Å, b = 6.493 Å, c = 7.355 Å, β = 106.25 °
Al ×2 at 0.7529 0.9978 0.7511; neighbours 6 O at 1.84–1.94 Å
H ×2 at 0.8390 0.2534 0.5234; neighbours 1 O at 0.99 Å
H ×2 at 0.6560 0.7355 0.9609; neighbours 1 O at 0.98 Å
H ×2 at 0.2585 0.0334 0.7581; neighbours 1 O at 1.03 Å
H ×2 at 0.9870 0.7299 0.2933; neighbours 1 O at 0.97 Å
H ×2 at 0.5236 0.2772 0.2123; neighbours 1 O at 0.99 Å
Se ×2 at 0.0992 0.6898 0.8391; neighbours 3 O at 1.69 Å
Se ×2 at 0.4098 0.3059 0.6566; neighbours 3 O at 1.67–1.77 Å
O ×2 at 0.8749 0.2248 0.6609; neighbours 2 H at 0.97–0.99 Å, 1 Al at 1.93 Å
O ×2 at 0.6168 0.7725 0.8270; neighbours 2 H at 0.98 Å, 1 Al at 1.94 Å
O ×2 at 0.7689 0.8390 0.5396; neighbours 1 Se at 1.67 Å, 1 Al at 1.90 Å
O ×2 at 0.7287 0.1571 0.9549; neighbours 1 Se at 1.69 Å, 1 Al at 1.87 Å
O ×2 at 0.2330 0.8018 0.7115; neighbours 1 Se at 1.70 Å
O ×2 at 0.2739 0.1869 0.7917; neighbours 1 H at 1.03 Å, 1 Se at 1.77 Å
O ×2 at 0.9836 0.8965 0.8949; neighbours 1 Se at 1.70 Å, 1 Al at 1.84 Å
O ×2 at 0.5185 0.0984 0.6003; neighbours 1 Se at 1.67 Å, 1 Al at 1.88 Å
Volume 167.6 Å³ per formula unit, formation energy -1.421 eV/atom

### Al2H4Si2O9
Space group Cc (No. 9), 68 atoms in the conventional cell
Cell: a = 5.142 Å, b = 8.915 Å, c = 14.237 Å, β = 94.89 °
Al ×4 at 0.8969 0.4095 0.7313; neighbours 6 O at 1.84–2.00 Å
Al ×4 at 0.9033 0.0738 0.7322; neighbours 6 O at 1.84–2.01 Å
Si ×4 at 0.5115 0.0571 0.5388; neighbours 4 O at 1.60–1.63 Å
Si ×4 at 0.9992 0.2284 0.5397; neighbours 4 O at 1.60–1.62 Å
H ×4 at 0.4774 0.3374 0.6572; neighbours 1 O at 0.96 Å
H ×4 at 0.2601 0.4084 0.8605; neighbours 1 O at 0.96 Å
H ×4 at 0.2970 0.1030 0.8533; neighbours 1 O at 0.96 Å
H ×4 at 0.7694 0.2446 0.8618; neighbours 1 O at 0.96 Å
O ×4 at 0.9626 0.3930 0.4918; neighbours 2 Si at 1.62 Å
O ×4 at 0.7620 0.1272 0.4919; neighbours 2 Si at 1.62 Å
O ×4 at 0.2680 0.1640 0.5048; neighbours 2 Si at 1.61 Å
O ×4 at 0.5671 0.0472 0.6510; neighbours 1 Si at 1.60 Å, 2 Al at 1.94–2.01 Å
O ×4 at 0.9951 0.2375 0.6517; neighbours 1 Si at 1.60 Å, 2 Al at 1.94–2.00 Å
O ×4 at 0.5712 0.4308 0.6565; neighbours 1 H at 0.96 Å, 2 Al at 1.92 Å
O ×4 at 0.2216 0.4331 0.7951; neighbours 1 H at 0.96 Å, 2 Al at 1.84 Å
O ×4 at 0.2244 0.0493 0.7991; neighbours 1 H at 0.96 Å, 2 Al at 1.85 Å
O ×4 at 0.8001 0.2409 0.7964; neighbours 1 H at 0.96 Å, 2 Al at 1.85 Å
Volume 162.6 Å³ per formula unit, formation energy -2.562 eV/atom
____________
The text goes on here.
And then there is your COVID 19 response. It’s not the “Wuhan Flu” or “China Virus,” it called SARS-Covid2, which explains exactly what kind of virus it, in is the second SARS type coronavirus known to affect humans. Calling it by where it was first discovered doesn’t just assign (often incorrectly) blame, but feeds into your bases xenophobia. Referring to COVID-19 as a “flu” and influenza is a H×N× virus and not a corona virus only confuses people, makes them underestimate the virus’s (and it’s nothing like a cold which is a coronavirus) rate of infection, lethality, ease of close contact transmission was a disservice to not just America, but to all of humanity.
=====
Crystal structures (calculated, from a machine-learned potential, ±0.7 kcal/mol per atom)

Rb4Te8O23
Space group Pnma (No. 62), 140 atoms in the conventional cell
Cell: a = 19.590 Å, b = 7.268 Å, c = 14.641 Å
Rb ×4 at 0.5703 0.7500 0.2533; neighbours 14 O at 2.98–3.73 Å
Rb ×4 at 0.8127 0.2500 0.5069; neighbours 12 O at 2.97–3.53 Å
Rb ×4 at 0.6786 0.7500 0.5053; neighbours 13 O at 2.84–3.65 Å
Rb ×4 at 0.5627 0.7500 0.7554; neighbours 14 O at 2.79–3.66 Å
Te ×4 at 0.0000 0.5000 0.0000; neighbours 6 O at 1.85–1.96 Å
Te ×4 at 0.6290 0.2500 0.3830; neighbours 5 O at 1.93–2.34 Å
Te ×4 at 0.6370 0.2500 0.1217; neighbours 5 O at 1.81–2.24 Å
Te ×4 at 0.6227 0.2500 0.6287; neighbours 6 O at 1.90 Å
Te ×4 at 0.6096 0.2500 0.8727; neighbours 5 O at 1.90–2.20 Å
Te ×4 at 0.5000 0.5000 0.0000; neighbours 6 O at 1.90–1.95 Å
Te ×8 at 0.7437 0.9995 0.7615; neighbours 6 O at 1.86–1.97 Å
O ×4 at 0.7244 0.7500 0.7222; neighbours 2 Te at 1.94 Å, 2 Rb at 3.20–3.30 Å
O ×8 at 0.8121 0.5635 0.1538; neighbours 2 Te at 1.90–1.97 Å, 3 Rb at 3.15–3.66 Å
O ×4 at 0.5829 0.2500 0.7481; neighbours 2 Te at 1.90–1.91 Å, 3 Rb at 3.00–3.66 Å
O ×8 at 0.8193 0.0050 0.6848; neighbours 2 Te at 1.86–2.24 Å, 2 Rb at 2.98–3.16 Å
O ×8 at 0.2032 0.4329 0.1333; neighbours 2 Te at 1.92–1.98 Å, 2 Rb at 3.11–3.25 Å
O ×8 at 0.5884 0.0490 0.0474; neighbours 2 Te at 1.90–2.06 Å, 2 Rb at 2.97–3.73 Å
O ×8 at 0.4421 0.9386 0.3950; neighbours 2 Te at 1.90–1.96 Å, 3 Rb at 3.16–3.58 Å
O ×4 at 0.6600 0.2500 0.5084; neighbours 2 Te at 1.91–1.93 Å, 3 Rb at 2.99–3.65 Å
O ×8 at 0.5761 0.5248 0.4262; neighbours 2 Te at 1.85–2.34 Å, 2 Rb at 2.84–3.02 Å
O ×8 at 0.3346 0.0008 0.1656; neighbours 2 Te at 1.87–2.20 Å, 2 Rb at 2.94–3.14 Å
O ×4 at 0.0310 0.7500 0.5261; neighbours 2 Te at 1.95 Å, 2 Rb at 3.10–3.26 Å
O ×4 at 0.4219 0.7500 0.7833; neighbours 1 Te at 1.81 Å, 3 Rb at 2.79–3.68 Å
O ×8 at 0.9676 0.9342 0.3814; neighbours 2 Te at 1.91–2.02 Å, 2 Rb at 3.00–3.12 Å
O ×4 at 0.2600 0.2500 0.7011; neighbours 2 Te at 1.93 Å, 2 Rb at 3.25–3.39 Å
O ×4 at 0.0071 0.7500 0.9555; neighbours 2 Te at 1.94 Å, 2 Rb at 3.27–3.41 Å
Volume 521.1 Å³ per formula unit, formation energy −1092 kcal/mol

---

Rb6Te2O9
Space group C2/c (No. 15), 68 atoms in the conventional cell
Cell: a = 11.945 Å, b = 12.583 Å, c = 10.937 Å, β = 123.08 °
Rb ×8 at 0.8729 0.8499 0.0245; neighbours 9 O at 2.87–3.69 Å
Rb ×8 at 0.6323 0.1022 0.0296; neighbours 7 O at 2.74–3.05 Å
Rb ×8 at 0.7202 0.8618 0.2634; neighbours 6 O at 2.70–3.39 Å
Te ×4 at 0.5000 0.8757 0.7500; neighbours 5 O at 1.87–1.92 Å
Te ×4 at 0.5000 0.6041 0.2500; neighbours 4 O at 1.82 Å
O ×8 at 0.8983 0.0195 0.2867; neighbours 1 Te at 1.82 Å, 5 Rb at 2.82–3.45 Å
O ×8 at 0.1076 0.8133 0.9080; neighbours 1 Te at 1.82 Å, 5 Rb at 2.91–3.69 Å
O ×8 at 0.1322 0.7078 0.2556; neighbours 1 Te at 1.87 Å, 5 Rb at 2.70–3.26 Å
O ×8 at 0.1007 0.6213 0.4593; neighbours 1 Te at 1.92 Å, 5 Rb at 2.82–2.95 Å
O ×4 at 0.0000 0.5250 0.7500; neighbours 1 Te at 1.88 Å, 4 Rb at 2.74–2.92 Å
Volume 344.3 Å³ per formula unit, formation energy −643 kcal/mol


Crystal structure (±0.03 eV/atom)

### RbTeO3
Space group Pm-3m (No. 221), 5 atoms in the conventional cell
Cell: a = 4.099 Å
Rb ×1 at 0.0000 0.0000 0.0000
Te ×1 at 0.5000 0.5000 0.5000
O ×3 at 0.5000 0.5000 0.0000
Volume 68.9 Å³ per formula unit, formation energy -1.322 eV/atom
Same arrangement of atoms: NaOsO3, SrCuO3, BaThO3, NaBeH3
=====
Back to the article.
Donnie, your utter failure of leadership cot the lives of hundreds of thousands of Americans and will kill many thousands of more after you leave office. I understand your hands off, leave it to the states’ policy. You wanted to do nothing that could erode your base in an election year but that policy is what defeated you. Eighty million Americans voted AGAINST you because during the greatest health threat to hit America in a century, you did nothing except undermined the leaders of the states that were active and even encouraged acts of violence and political insurrection against governors. If you would have listened to the men and women on the room who were smarter than you and especially if you didn’t fire those who disagreed with you and replace them with “yes men and women” all Americans would be sharing Thanksgiving in fellowship with their extended families and you would still have a job January 21st.
On this Thanksgiving, I am grateful that Trump will be spending January 21st with is family in his home, not the People’s House.